Tag Archives: broadband cable telecom internet web SBC BellSouth network_neutrality

insidious tactic #348: charge for web speed

An article in yesterday’s Washington Post — “Executive Wants to Charge for Web Speed” — brings us back to the question of pipes and the future of the internet. fiber optic.jpg The chief technology officer for Bell South says telecoms and cable companies ought to be allowed to offer priority deals to individual sites, charging them extra for faster connections. The Post:

Several big technology firms and public interest groups say that approach would enshrine Internet access providers as online toll booths, favoring certain content and shutting out small companies trying to compete with their offerings.

Unrelated to the piece above, a table of results:
## Lowest-energy products of mixtures of solids, 0 K (computed)

ThCl4 + Mn: no products of lower energy found

Al2O3 + CoO ⟶ CoAl2O4
Formation energies (kJ/mol): Al2O3 -1684.9; CoO -232.4; CoAl2O4 -1954.6.
ΔE = 1×(-1954.6) − 1×(-1684.9) − 1×(-232.4) ≈ -37 ± 11 kJ/mol

Nd2Se3 + Cr: no products of lower energy found

PrF3 + Tc: no products of lower energy found

CeBr3 + Hf: no products of lower energy found

3 ReSe2 + 4 Sc ⟶ 3 Re + 2 Sc2Se3
Formation energies (kJ/mol): ReSe2 -129.6; Sc 0.0; Re 0.0; Sc2Se3 -950.3.
ΔE = 3×(0.0) + 2×(-950.3) − 3×(-129.6) − 4×(0.0) ≈ -1512 ± 50 kJ/mol

* * *

RuBr3 + Ac = Ru + AcBr3   -782 ± 10 kJ/mol
TbCl3 + PCl5: no products of lower energy found

* * *

TiF4 + GeF4: no products of lower energy found
RhBr3 + IrBr3: no products of lower energy found
3 GeSe2 + 4 Y = 3 Ge + 2 Y2Se3   -19.05 ± 0.5 eV

* * *

PdO + CO2: no products of lower energy found

EuS + BaS: no products of lower energy found

Ga2O3 + W: no products of lower energy found

UF6 + 6 Rb → U + 6 RbF
Formation energies (eV): UF6 -23.162; Rb 0.000; U 0.000; RbF -5.779.
ΔE = 1×(0.000) + 6×(-5.779) − 1×(-23.162) − 6×(0.000) ≈ -11.51 ± 0.3 eV

SnF2 + Mo: no products of lower energy found

VF5 + LaF3: no products of lower energy found

3 IrF4 + 4 Lu → 3 Ir + 4 LuF3
Formation energies (eV): IrF4 -6.940; Lu 0.000; Ir 0.000; LuF3 -17.445.
ΔE = 3×(0.000) + 4×(-17.445) − 3×(-6.940) − 4×(0.000) ≈ -48.96 ± 0.4 eV

BaCl2 + RhCl3: no products of lower energy found

PdSe + Ga2Se3: no products of lower energy found

OsS2 + HfS2: no products of lower energy found

* * *

HoN + Mn3N2: no products of lower energy found
IrSe2 + Bi2Se3: no products of lower energy found
ThSe2 + CaSe: no products of lower energy found
B2S3 + Rb2S ⟶ 2 RbBS2   -1.77 ± 0.18 eV
EuS + Ag: no products of lower energy found
3 CuCl2 + Tc ⟶ 3 CuCl + TcCl3   -0.66 ± 0.2 eV
DyBr3 + Ta: no products of lower energy found
ErCl3 + Tc: no products of lower energy found
2 As2Se3 + 5 Ru ⟶ 2 RuAs2 + 3 RuSe2   -6.47 ± 0.6 eV
NaI + Nb: no products of lower energy found

* * *

Tl2O + Y2O3: no products of lower energy found
3 FeBr2 + 2 Al → 3 Fe + 2 AlBr3   -3.03 ± 0.2 eV
CrTe3 + 3 Zn → Cr + 3 ZnTe   -2.72 ± 0.3 eV
HoBr3 + SiBr4: no products of lower energy found
WBr4 + TaBr5: no products of lower energy found
Cr2S3 + 3 Be → 2 Cr + 3 BeS   -3.42 ± 0.3 eV
BaCl2 + TaCl5: no products of lower energy found
Ga2O3 + 2 Dy → 2 Ga + Dy2O3   -8.01 ± 0.14 eV

* * *

Crystal structure (calculated, machine-learned potential, ±0.03 eV per atom)

AgMo6Se4S4
Space group P1 (No. 1), 15 atoms in the conventional cell
Cell: a = 6.548 Å, b = 6.583 Å, c = 6.599 Å, α = 91.06 °, β = 91.40 °, γ = 93.19 °
Ag ×1 at 0.9169 0.9765 0.0886; neighbours 2 Se at 2.53–2.55 Å, 3 S at 2.61–3.20 Å
Mo ×1 at 0.7776 0.4508 0.5830; neighbours 3 S at 2.39–2.46 Å, 2 Se at 2.52–2.60 Å, 4 Mo at 2.61–2.81 Å
Mo ×1 at 0.4604 0.5878 0.7620; neighbours 2 S at 2.41–2.47 Å, 3 Se at 2.54–2.60 Å, 4 Mo at 2.61–2.81 Å
Mo ×1 at 0.6060 0.7895 0.4323; neighbours 3 S at 2.45 Å, 2 Se at 2.50–2.53 Å, 4 Mo at 2.73–2.84 Å
Mo ×1 at 0.2317 0.5498 0.4078; neighbours 2 S at 2.40–2.53 Å, 3 Se at 2.52–2.63 Å, 4 Mo at 2.67–2.84 Å
Mo ×1 at 0.5560 0.4173 0.2196; neighbours 3 S at 2.41–2.55 Å, 2 Se at 2.54–2.62 Å, 4 Mo at 2.67–2.80 Å
Mo ×1 at 0.4087 0.2116 0.5525; neighbours 3 S at 2.43–2.45 Å, 2 Se at 2.51–2.52 Å, 4 Mo at 2.74–2.81 Å
Se ×1 at 0.1282 0.3698 0.7463; neighbours 4 Mo at 2.52–2.63 Å
Se ×1 at 0.3860 0.7520 0.1124; neighbours 4 Mo at 2.53–2.62 Å
-- end --

Among these “big technology firms” are Google, Yahoo!, Amazon and eBay, all of whom have pressed the FCC for strong “network neutrality” provisions in the latest round of updates to the 1996 Telecommunications Act. These would forbid discrimination by internet providers against certain kinds of content and services (i.e. the little guys). BellSouth claims to support the provisions, though the statements of its tech officer suggest otherwise.
Turning speed into a bargaining chip will undoubtedly privilege the richer, more powerful companies and stifle competition — hardly a net-neutral scenario. They claim it’s no different from an airline offering business class — it doesn’t prevent folks from riding coach and reaching their destination. But we all know how cramped and awful coach is. The truth is that the service providers discriminate against everyone on the web. We’re all just freeloaders leeching off their pipes. The only thing that separates Google from the lady blogging about her cat is how much money they can potentially pay for pipe rental. That’s where the “priorities” come in.
Moreover, the web is on its way to merging with cable television, and this, in turn, will increase the demand for faster connections that can handle heavy traffic. So “priority” status with the broadband providers will come at an ever increasing premium. That’s their ideal business model, allowing them to charge the highest tolls for the use of their infrastructure. That’s why the telecos and cablecos want to ensure, through speed-baiting and other screw-tightening tactics, that the net transforms from a messy democratic commons into a streamlined broadcast medium. Alternative media, video blogging, local video artists? These will not be “priorities” in the new internet. Maximum profit for pipe-holders will mean minimum diversity and a one-way web for us.
In a Business Week interview last month, SBC Telecommunications CEO Edward Whitacre expressed what seemed almost like a lust for revenge. Asked, “How concerned are you about Internet upstarts like Google, MSN, Vonage, and others?” he replied:

How do you think they’re going to get to customers? Through a broadband pipe. Cable companies have them. We have them. Now what they would like to do is use my pipes free, but I ain’t going to let them do that because we have spent this capital and we have to have a return on it. So there’s going to have to be some mechanism for these people who use these pipes to pay for the portion they’re using. Why should they be allowed to use my pipes?
The Internet can’t be free in that sense, because we and the cable companies have made an investment and for a Google or Yahoo! or Vonage or anybody to expect to use these pipes [for] free is nuts!

This makes me worry that discussions about “network neutrality” overlook a more fundamental problem: lack of competition. “That’s the voice of someone who doesn’t think he has any competitors,” says Susan Crawford, a cyberlaw and intellectual property professor at Cardozo Law School who blogs eloquently on these issues. She believes the strategy to promote network neutrality will ultimately fail because it accepts a status quo in which a handful of broadband monopolies dominate the market. “We need to find higher ground,” she says.

I think the real fight should be over rights of way and platform competition. There’s a clear lack of competition in the last mile — that’s where choice has to exist, and it doesn’t now. Even the FCC’s own figures reveal that cable modem and DSL providers are responsible for 98% of broadband access in the U.S., and two doesn’t make a pool. If the FCC is getting in the way of cross-platform competition, we need to fix that. In a sense, we need to look down — at the relationship between the provider and the customer — rather than up at the relationship between the provider and the bits it agrees to carry or block…
…Competition in the market for pipes has to be the issue to focus on, not the neutrality of those pipes once they have been installed. We’ll always lose when our argument sounds like asking a regulator to shape the business model of particular companies.

The broadband monopolies have their priorities figured out. Do we?
image: “explosion” (reminded me of fiber optic cable) by The Baboon, via Flickr